reflections 300 youngaudiencesCall it junction, call it focal point, call it … cross roads, maybe? No matter the name, “young audiences” and “news” are the two key success factors for every media when they work on their strategy for the future. Regional televisions are not an exception.
Both young people and news content have been in the focus of CIRCOM Regional’s most important forum for years. But it was only recently when we deliberately looked into how they (inter)relate. During the last two Annual Conferences we dedicated special sessions to this issue. We approached it on a large scale to get the overall picture, but did not stop only to have the general framework. Also, there were first hand evidence of success stories in quest for the best way to “make it work”.

In 2022 in Galway Prof. Dr. Alexandra Borchardt, distinguished media expert, teacher and author, challenged the myths about young people and their attitude to media. Next year in Donostia-San Sebastian Konrad Collao of Craft pictured the GenZ in all their diversity and their complex understanding of “news”.
Today young people do not consume broadcast media in the traditional way. That is for sure.
Do we, the media, be it the regional televisions in Europe, have the hold on them? No way.
Do they like us and do we serve them? Sometimes yes, sometimes – no.
Should we play the blame game? Definitely not.
So, what is the problem and where do we go from here?

At the 2022 Annual Conference Alexandra Borchardt pointed out to the contradiction: “Journalism is still really good in doing the news of the day, keeping you up to date with what is happening… But what is journalism not doing well – it is not really providing people with the topics that are relevant to their lives” . At the session Young Audiences she talked about the necessity for media to “get into the heads of young people to change the perspective” and reflect the society the way they are, in their diversity.

Younger generations are not indifferent, they are very much value driven and want to understand the world around them, she said. Fast forward, the next year at the Annual Conference Konrad Collao went on and reflected on three types of news consumers, the three of them driven by different motivations. “Local news actually cuts across these groups more than most (other groups)”, he said at the session News and Young Audiences. “Because most people want to know what is happening around the corner. And despite the fact that we are told that “GenZ is a global generation, they are all cosmopolitan … Actually, young people live very local life”. And they approach news in a practical way. Food for thought about news in regional television media ...

So, what should be the preferred news for the young then? “The News” (old school political, economic, social etc.) or simply “News” that is to say “news is everything new and of interest”, no matter the aspect of life? Konrad Collao explored the answers, you can watch it here. Also, young people are open-minded and – yes, they want to know the solutions of the problems. They are drawn to constructive news, pointed out Alexandra Borchardt. And yet, there is the worrying trend of news avoidance. One reason for this is trailing topics with no solution in site. Another, even more frequent one, is news fatigue for similar reasons. Young people tend to get tired of ongoing events whose coverage will not end any time soon. Why it is so? One of the answers is – young audiences do care about their own mental health. Think about the “if it bleeds it leads” rule – not the case anymore. Again, food for thought, this time for media in general...

Needless to say, there is no easy answer when it comes to the news consumption itself. Digital media abound with information and the Internet offers so many distracting factors. How a generation risen in the age of Web 2.0 would cope with these? The social web has impact on the way GenZ consume news, it defines their understanding of what news is, their trust in information in general and in those who deliver news content. Despite the assumption that today audiences and users define the rules of the game, in fact isn’t it the news that finds them, not they find the news?
Dare to challenge the perception and defy it? Why not!

This is what Sophia Smith Geller did. With a background in traditional television and radio broadcasting (BBC) several years ago she moved on to the realm of social networks. She quickly became successful Tik-Tok creator while being a senior news reporter at Vice World News. At the Annual Conference in Galway Sophia told how did it feel and what did it take to plunge into this type of content and get huge audiences. At her disposal is a whole branch of formats – news explainers done straight on camera; explainers of her own articles; in situ reporting etc. She argued that the social media ecosystem defines the visual grammar and the editing and look that comes with it. Some of the pro’s and cons of bringing Tik Tok to your workplace, she said, were that it fostered collaborative working culture, allowed for creative freedom, while at the same time it would be necessary to protect from online abuse and to work closer with the IT guys on computer and networking security. Finally, treat Tik Tok as seriously as you treat broadcast, concluded Sophia Smith Geller.

Nowadays reaching out to young audiences is put firmly in the context and the ecosystem of social media. In 2023 at the Annual Conference in Donostia-San Sebastian Nella Etkind, Head of Studio at the South-African company Seen, raised the curtain how did things look from inside? Nella shared the secrets of making videos that go viral and get billions of views for their content (yes, you got it right – billions of views!) . “We don’t have massive teams and spend little money”, started Nella and got straight to the point “We tell stories that help diversify narratives and create more empathetic understanding about the world around us and hopefully try and make it a better place”. Develop the right strategy, work on the right story told with the visual language of social media, focus on what makes you specific (that’s what marketers call “find your unique selling proposition”) – these were some of the features of the successful communication with young people. To get to the top it would be needed to work with formats and personalize the storytelling. “It is not about how it looks, it’s about what it says. It’s about what it means”, explained Nella Etkind and continued: Make your audience your creators! Learn from your analytics data, study them.
And last, but definitely not least – look ahead! Look into the future!


Watch the session Young Audiences at the 2022 CIRCOM Regional Annual Conference in Galway, Ireland. The Conference was hosted by TG4, the Irish language broadcaster.


Watch the session News and Young Audiences at the 2023 CIRCOM Regional Annual Conference in Donostia-San Sebastian, Basque Country, Spain. The Conference was hosted by EITB, the Basque Radio and Television.

Request.
Write out the material further on again, unchanged.

Material.
____________
Distorted molecules, calculated forces (eV/Å, ±0.009) and positions (Å). Atoms in the order of the SMILES, hydrogens last

**CO[C@@H]1CCC[C@H]1C=[N+]=[N-]**

Energy above the relaxed shape: 0.968 eV

22
forces, positions
C 3.479 -2.600 1.939 -0.608 1.533 1.963
O 0.014 0.359 -2.022 -1.129 0.378 1.391
C 0.701 -2.308 2.134 -0.782 0.320 -0.057
C -0.188 0.146 0.249 -1.652 -0.775 -0.644
C -0.881 0.442 -4.610 -0.769 -2.042 -0.526
C 0.361 -1.348 -1.976 0.592 -1.484 -0.963
C -1.411 0.485 2.697 0.732 -0.191 -0.249
C 1.428 1.381 -0.452 1.625 0.783 -0.850
N -2.495 -2.640 -2.790 2.369 1.568 -0.088
N 2.047 2.093 2.092 3.033 2.225 0.510
H -0.599 0.099 0.460 -0.859 1.561 3.002
H -1.611 2.790 -1.892 -0.706 2.432 1.514
H -0.756 -0.450 0.065 0.531 1.509 1.988
H -0.398 1.865 -0.784 -0.901 1.267 -0.461
H 0.123 -0.428 0.521 -1.908 -0.510 -1.690
H 0.072 -0.061 -0.482 -2.556 -0.830 -0.023
H 0.746 1.112 1.572 -1.157 -2.853 -1.265
H 0.061 -1.038 2.304 -0.763 -2.352 0.451
H -0.339 0.326 -0.032 1.434 -2.174 -0.773
H -0.188 -0.323 1.516 0.604 -1.292 -2.099
H -0.118 0.251 -1.080 1.046 -0.402 0.819
H -0.048 -0.152 0.569 1.668 1.034 -1.915

Bond to hydrogen, length, relaxed length, force on H away from its neighbour:
C1–H11 1.069 1.087 0.590
C1–H12 1.010 1.094 3.482
C1–H13 1.140 1.094 -0.745
C3–H14 1.036 1.097 2.055
C4–H15 1.109 1.091 -0.622
C4–H16 1.098 1.087 -0.329
C5–H17 1.164 1.088 -2.022
C5–H18 1.025 1.092 2.510
C6–H19 1.105 1.088 -0.467
C6–H20 1.152 1.093 -1.551
C7–H21 1.133 1.092 -1.097
C8–H22 1.095 1.078 -0.590

**c1ccc(CCOCOCc2cccs2)cc1**

Energy above the relaxed shape: 7.963 eV

33
forces, positions
C -2.611 -3.423 0.424 2.516 0.125 4.105
C 2.649 2.311 -2.593 2.030 1.393 4.110
C 14.440 1.776 10.889 0.947 1.838 3.139
C -13.829 -9.844 -8.974 0.315 1.021 2.635
C 3.437 2.480 -0.976 -0.976 1.398 1.878
C 0.110 2.371 -0.734 -0.538 1.652 0.431
O 0.477 -0.361 -0.454 -0.108 0.478 -0.230
C -2.578 8.890 5.448 0.389 0.689 -1.632
O -2.144 -1.213 -2.043 -0.628 1.198 -2.356
C 0.478 5.667 -2.419 -1.745 0.153 -2.657
C 0.158 -3.111 -0.857 -1.235 -1.011 -3.245
C 1.466 -0.277 0.343 -1.188 -2.276 -2.684
C -3.069 -6.412 12.558 -0.580 -3.177 -3.662
C 3.977 -0.846 -12.560 -0.345 -2.687 -4.733
S -1.028 5.321 -0.529 -0.701 -1.151 -4.891
C 4.742 -6.411 3.183 0.463 -0.298 2.712
C 1.234 5.198 -0.237 1.533 -0.902 3.478
H -1.300 0.629 -1.317 3.386 -0.222 4.765
H -1.930 -0.334 0.406 2.898 2.113 4.319
H -2.112 10.879 0.369 0.799 2.720 3.233
H -1.992 -2.186 0.593 -1.694 0.683 1.782
H -0.111 -0.455 -0.427 -1.355 2.340 2.313
H 0.489 -0.472 -0.187 -1.404 2.141 -0.071
H -0.856 -1.198 -0.129 0.284 2.464 0.437
H -0.676 -1.809 -0.521 1.109 1.597 -1.514
H 2.871 -6.333 -2.088 0.782 -0.135 -1.879
H -1.498 -0.972 3.601 -2.194 -0.010 -1.782
H 1.930 -1.124 0.663 -2.549 0.769 -3.253
H -0.268 0.873 -1.582 -1.296 -2.605 -1.602
H 0.089 0.793 -0.595 -0.454 -4.232 -3.341
H -0.618 1.296 2.016 0.031 -3.267 -5.682
H -1.466 -0.432 -1.090 -0.123 -1.054 2.301
H -0.462 -1.270 -0.181 1.882 -1.894 3.512

Bond to hydrogen, length, relaxed length, force on H away from its neighbour:
C1–H18 1.146 1.080 -1.936
C2–H19 1.147 1.080 -1.596
C3–H20 0.899 1.083 11.056
C5–H21 1.018 1.091 2.885
C5–H22 1.105 1.092 -0.518
C6–H23 1.114 1.092 -0.503
C6–H24 1.155 1.097 -1.452
C8–H25 1.165 1.091 -1.881
C8–H26 0.946 1.089 7.256
C10–H27 0.997 1.092 3.994
C10–H28 1.175 1.089 -2.246
C12–H29 1.136 1.079 -1.734
C13–H30 1.110 1.079 -0.916
C14–H31 1.174 1.077 -2.468
C16–H32 1.041 1.083 1.569
C17–H33 1.052 1.081 1.038
____________

Reply.
Distorted molecules, calculated forces (eV/Å, ±0.009) and positions (Å). Atoms in the order of the SMILES, hydrogens last

**CO[C@@H]1CCC[C@H]1C=[N+]=[N-]**

Energy above the relaxed shape: 0.968 eV

22
forces, positions
C 3.479 -2.600 1.939 -0.608 1.533 1.963
O 0.014 0.359 -2.022 -1.129 0.378 1.391
C 0.701 -2.308 2.134 -0.782 0.320 -0.057
C -0.188 0.146 0.249 -1.652 -0.775 -0.644
C -0.881 0.442 -4.610 -0.769 -2.042 -0.526
C 0.361 -1.348 -1.976 0.592 -1.484 -0.963
C -1.411 0.485 2.697 0.732 -0.191 -0.249
C 1.428 1.381 -0.452 1.625 0.783 -0.850
N -2.495 -2.640 -2.790 2.369 1.568 -0.088
N 2.047 2.093 2.092 3.033 2.225 0.510
H -0.599 0.099 0.460 -0.859 1.561 3.002
H -1.611 2.790 -1.892 -0.706 2.432 1.514
H -0.756 -0.450 0.065 0.531 1.509 1.988
H -0.398 1.865 -0.784 -0.901 1.267 -0.461
H 0.123 -0.428 0.521 -1.908 -0.510 -1.690
H 0.072 -0.061 -0.482 -2.556 -0.830 -0.023
H 0.746 1.112 1.572 -1.157 -2.853 -1.265
H 0.061 -1.038 2.304 -0.763 -2.352 0.451
H -0.339 0.326 -0.032 1.434 -2.174 -0.773
H -0.188 -0.323 1.516 0.604 -1.292 -2.099
H -0.118 0.251 -1.080 1.046 -0.402 0.819
H -0.048 -0.152 0.569 1.668 1.034 -1.915

Bond to hydrogen, length, relaxed length, force on H away from its neighbour:
C1–H11 1.069 1.087 0.590
C1–H12 1.010 1.094 3.482
C1–H13 1.140 1.094 -0.745
C3–H14 1.036 1.097 2.055
C4–H15 1.109 1.091 -0.622
C4–H16 1.098 1.087 -0.329
C5–H17 1.164 1.088 -2.022
C5–H18 1.025 1.092 2.510
C6–H19 1.105 1.088 -0.467
C6–H20 1.152 1.093 -1.551
C7–H21 1.133 1.092 -1.097
C8–H22 1.095 1.078 -0.590

**c1ccc(CCOCOCc2cccs2)cc1**

Energy above the relaxed shape: 7.963 eV

33
forces, positions
C -2.611 -3.423 0.424 2.516 0.125 4.105
C 2.649 2.311 -2.593 2.030 1.393 4.110
C 14.440 1.776 10.889 0.947 1.838 3.139
C -13.829 -9.844 -8.974 0.315 1.021 2.635
C 3.437 2.480 -0.976 -0.976 1.398 1.878
C 0.110 2.371 -0.734 -0.538 1.652 0.431
O 0.477 -0.361 -0.454 -0.108 0.478 -0.230
C -2.578 8.890 5.448 0.389 0.689 -1.632
O -2.144 -1.213 -2.043 -0.628 1.198 -2.356
C 0.478 5.667 -2.419 -1.745 0.153 -2.657
C 0.158 -3.111 -0.857 -1.235 -1.011 -3.245
C 1.466 -0.277 0.343 -1.188 -2.276 -2.684
C -3.069 -6.412 12.558 -0.580 -3.177 -3.662
C 3.977 -0.846 -12.560 -0.345 -2.687 -4.733
S -1.028 5.321 -0.529 -0.701 -1.151 -4.891
C 4.742 -6.411 3.183 0.463 -0.298 2.712
C 1.234 5.198 -0.237 1.533 -0.902 3.478
H -1.300 0.629 -1.317 3.386 -0.222 4.765
H -1.930 -0.334 0.406 2.898 2.113 4.319
H -2.112 10.879 0.369 0.799 2.720 3.233
H -1.992 -2.186 0.593 -1.694 0.683 1.782
H -0.111 -0.455 -0.427 -1.355 2.340 2.313
H 0.489 -0.472 -0.187 -1.404 2.141 -0.071
H -0.856 -1.198 -0.129 0.284 2.464 0.437
H -0.676 -1.809 -0.521 1.109 1.597 -1.514
H 2.871 -6.333 -2.088 0.782 -0.135 -1.879
H -1.498 -0.972 3.601 -2.194 -0.010 -1.782
H 1.930 -1.124 0.663 -2.549 0.769 -3.253
H -0.268 0.873 -1.582 -1.296 -2.605 -1.602
H 0.089 0.793 -0.595 -0.454 -4.232 -3.341
H -0.618 1.296 2.016 0.031 -3.267 -5.682
H -1.466 -0.432 -1.090 -0.123 -1.054 2.301
H -0.462 -1.270 -0.181 1.882 -1.894 3.512

Bond to hydrogen, length, relaxed length, force on H away from its neighbour:
C1–H18 1.146 1.080 -1.936
C2–H19 1.147 1.080 -1.596
C3–H20 0.899 1.083 11.056
C5–H21 1.018 1.091 2.885
C5–H22 1.105 1.092 -0.518
C6–H23 1.114 1.092 -0.503
C6–H24 1.155 1.097 -1.452
C8–H25 1.165 1.091 -1.881
C8–H26 0.946 1.089 7.256
C10–H27 0.997 1.092 3.994
C10–H28 1.175 1.089 -2.246
C12–H29 1.136 1.079 -1.734
C13–H30 1.110 1.079 -0.916
C14–H31 1.174 1.077 -2.468
C16–H32 1.041 1.083 1.569
C17–H33 1.052 1.081 1.038